Given.
# CdBi3 polymorphs (calculated, from a machine-learned potential, ±0.6 kcal/mol)

A) Pm-3m, 116.1 Å³ per formula unit, relative energy 1.2 kcal/mol
   Cd: 12 Bi at 3.45 Å
   Bi: 8 Bi at 3.45 Å, 4 Cd at 3.45 Å
B) I4/mmm, 115.5 Å³ per formula unit, relative energy 0.0 kcal/mol
   Cd: 8 Bi at 3.35 Å
   Bi: 4 Cd at 3.35 Å, 4 Bi at 3.35 Å
   Bi: 8 Bi at 3.35 Å

# CdBr2O4 polymorphs (±1.1 kcal/mol)

A) P1, 123.3 Å³ per formula unit, energy above the lowest 3.4 kcal/mol; a = 3.543 Å, b = 6.554 Å, c = 11.010 Å, α = 104.5 °, β = 92.8 °, γ = 93.0 °
   Cd: 5 O at 2.15–2.46 Å
   Br: 1 to 2 O at 1.73–1.86 Å
   O: 0 to 1 Br at 1.73–1.86 Å, 0 to 2 Cd at 2.15–2.46 Å, 0 to 1 O at 1.21 Å

B) P2_1/c, 109.9 Å³ per formula unit, energy above the lowest 0.0 kcal/mol; a = 3.576 Å, b = 9.372 Å, c = 7.321 Å, β = 116.4 °
   Cd: 6 O at 2.28–2.30 Å
   Br: 2 O at 1.71–1.75 Å
   O: 1 Br at 1.71–1.75 Å, 1 to 2 Cd at 2.28–2.30 Å

C) P-1, 120.4 Å³ per formula unit, energy above the lowest 37.5 kcal/mol; a = 4.177 Å, b = 6.875 Å, c = 9.035 Å, α = 98.0 °, β = 102.3 °, γ = 104.2 °
   Cd: 2 to 4 O at 2.14–2.38 Å
   Br: 2 O at 1.94–2.16 Å
   O: 1 O at 1.45 Å, 1 Br at 1.94–2.16 Å, 0 to 1 Cd at 2.14–2.38 Å

# CdC polymorphs (±1.3 kJ/mol)

1) P6_3/mmc, 32.6 Å³ per formula unit, relative energy 11.0 kJ/mol
   Cd: 5 C at 2.30–2.36 Å, 6 Cd at 3.30 Å
   C: 5 Cd at 2.30–2.36 Å

2) Fm-3m, 27.7 Å³ per formula unit, relative energy 0.0 kJ/mol
   Cd: 6 C at 2.40 Å, 12 Cd at 3.40 Å
   C: 6 Cd at 2.40 Å

3) F-43m, 34.3 Å³ per formula unit, relative energy 42.5 kJ/mol
   Cd: 4 C at 2.23 Å
   C: 4 Cd at 2.23 Å

Exercise.
Count the lines before this that hold "above".

Solution.
3